

Accepting punishment with dignity- not optional.

So, despite years of living in a domestic discipline marriage, I broke a big rule 24 hours after a severe spanking. I. KNOW. BETTER.

Punishment spankings aren’t a common occurrence. My husband’s expectations of my behavior are extremely high now. My expectations of him are quite high too! There aren’t small violations in our dynamic. He handles disrespect as soon as it begins to show up. If he doesn’t expect obedience and isn’t willing to discipline me for it, then it’s not a rule.

Newer DD’ers might think this was a harsh punishment, or overreaction. But we are seasoned now. This isn’t new. I begged for him to be consistent and give me “more”. So this is what more looks like.


24 hours after I’d been punished for disrespect, we were sitting on the couch watching a movie when I asked if I could please lay on my stomach with my head in his lap. He raises an eyebrow and asks “Why?”

Ummmm well, i really can’t sit.”

“Is that so?”

I nod, realizing a little too late I should have kept my mouth shut and finished the movie.

“You don’t have to sit.” I’m relieved…until.

“You’ve got some thinking to do. Head to the corner.”

My jaw almost drops but I snap it shut quickly. I stand, he yanks my pants to my ankles, and points to a corner in the living room.

I shuffle feeling about 2 ft tall. He finishes the movie while I’m on my knees with my nose to the corner, hands on head, and bruised butt on display. Thankfully, it’s not an epic length movie!

He calls me to him and lays me on my back on the couch, teasing me saying all the sexy yummy things he plans to do to me.

But then he lifts my legs in the air, wide open. “But naughty girls don’t get orgasms. Hold ‘em open.”

His belt jingles off and he lands twelve strikes on my thighs. They don’t touch any spots he spanked yesterday, because he’s not crazy.

“spankings are supposed to hurt, naughty girl.”

“Yes. Sir.”

He positions my head at the edge of the couch and lets me drop my legs.

“You’ve got something to take care of, dear.”

I open wide for a very thorough face fucking

“Are you going to whine tomorrow?

No sir.

“What aren’t you going to whine about?”

My sore ass, my sore thighs, my sore knees, and being so wet I might explode, sir.”

He laughs.

Good girls get taken care of. Be good tomorrow.


I did not whine. I did not flinch once when I sat or avoid sitting. I accepted the pain as part of my submission.

And I got taken care of… three long, long days later. He watched me edge and i met his needs with blowjobs, but I did not get any relief for three miserable days.

Good girls get orgasms.

Naughty girls miss movies, hurt when they sit, and disappoint their partners.

Overkill for squirming and trying to lessen the sting of a thorough spanking? Not in our dynamic. If he’d let it slide, I’d have resented it. And he knows that.

So he reminds me just exactly who the boss is. ❤️❤️

We rarely like the same movies, like ever. I’m waiting up for his movie to end, I’ve hardly paid attention but tried to not annoy him with my phone.

I cannot stand this movie. I’ve seen it before. He doesn’t like my movies either. But I don’t whine. I’m curled up by him with an e-book. If we waited to pick a movie we both liked we would sit here for 16 years.

I’ll be a good girl until this movie is over. I hear there are rewards girls who don’t complain.

Submission y'all. In the little things, not just the sexy things.

1. I ask for one. Erotic, playful spankings turn me on. They relax my brain and make me feel gushy and emotional about my husband.
2. He wants it. He has stress to work out too. My submission turns him on. And he says it’s just fun to spank me.
3. I’ve deliberately disobeyed. An extremely rare occurrence in our home. I am one sorry lady when that happens.
4. I’m behaving like I may need one soon. Attitude, acting scattered or edgy are his first red flag that a realignment is needed. Not outright disrespect or disobedience, just enough off that he makes our roles and rules crystal clear.
5. It’s Friday. Stress Relief Fridays are how we strive to start the weekend. I get a good girl spanking, reminded of his expectations, I repeat them back to him and promise to obey. Every Friday, I get some kind of discipline with this chat.
6. It’s the week before my period. I have always had terrible PMDD. One week before my period hits, we have a discussion.
7. I let a cuss word slip in front of the kids. Lines, so many lines…. then “Naughty Corner time” time with the paddle in my hand until he’s ready, over the knee, mouth soaping and lecture, back over the bed for more spanking, and never sex after. I’ll take him in my mouth after but there is NO pleasure allowed for me. these spankings are THE WORST. He worked very hard to break this habit 3 years ago, he has NO tolerance for regression in this area.
8. Overuse of screen time, texting after bedtime, reading on phone when I wake up at night.
9. Disrespect: including but not limited to, tuning out while he talks, interrupting, correcting him in public, whining, arguing, nagging over a honey do item, snippy tone of voice, masturbating without permission, failing to address him properly.
10. Losing keys or debit card. Surefire sign I need help shutting down the noise and prioritizing tasks. Not a guaranteed spanking, but a discussion. If I haven’t told him I’m feeling overwhelmed and then this starts happening, he’ll paddle for sure.

6:15-8 am. children wake up. One of us get out of bed with them and let the other sleep. We discuss this the night before. This weekend it’s my turn to get up with the kids.

Breakfast, throw in laundry, keep an eye on kids while they play. Fold clothes, catch up on music housekeeping in between kid stuff.

Kids watch some cartoons, on Apple TV, not suffering through whatever was on TV like I did in the 80s.

Husband wakes up mid morning. I shower while he hangs with the kids.

He showers and kids eat lunch. Kids settled in for nap or quiet time, depending on age.

Saturday nap time is our planned fun time. I wait face down with my legs opened, but heels pressed together. He likes walking in to this view. Today I’m not in an ounce of trouble, my attitude has been great. I’m rewarded with brief control of a vibrator. He snatches it away right before I orgasm and flips me over on my back. He slams into me while twisting my nipples. I nearly come out of my skin. Orgasm is still denied.

He holds me down by my neck and finishes. He stays in me and tells me I can make myself cum, quickly. I comply.

He rolls off of me and lies back. “Keep cumming. I want to watch that face. Don’t stop until I say so.”

He wedges the vibrator against my asshole. My fingers get to work. I’m not sure if I’m supposed to ask before I cum. “May I, Sir?”

Permission granted. He takes control of the vibrator and my nipples. I don’t want to cum again, I am so tired and feel gross. I am limp and can’t think.

He drives me to two more orgasms, then tucks me in.

I sleep for an hour, then ask to soak in the tub. I am so, so sore. He agrees and takes the kids outside.

We figure out dinner, return Redbox rentals, play with with kids. A few bills come in the mail, he talks to me about when certain expenses are due and how that will impact discretionary spending for May. May is an expensive month for parents of school age kids!

The saga of Children’s Bedtime begins. We survive bedtime and he heads for the man cave. He’s exhausted and doesn’t want to think. He asks if I need anything from him. I say no… I know he wants to veg out and I need sleep badly.

I’m given 30 min to watch a show, read or entertain myself on phone. No chores allowed. He doesn’t come up to make sure I’m off by said bedtime. He knows I’ll obey.

I refill my vitamins after taking Saturday dose, wash face, brush teeth and put pajamas on.

Sometimes he takes me in the middle of the night. I Try to always go to bed ready, cleaning up shaving and putting on preferred panties. My neck is sore so I turn on heating pad. I punch out this blog and now I’m off to bed.


Task:
How many lines further on contain "C5-C6-C8-C9"?

Data:
Computed bond dissociation enthalpy by substituent (gas phase, 298.15 K, machine-learned potential, ±2 kJ/mol)

substituent	molecule	product	bond dissociation enthalpy (kJ/mol)
methyl	CC(=O)OC(C)CO	CC(=O)OC(C)[CH]O + [H]	383.7
2-furyl	CC(=O)OC(CO)c1ccco1	CC(=O)OC([CH]O)c1ccco1 + [H]	391.2
trifluoromethoxy	CC(=O)OC(CO)OC(F)(F)F	CC(=O)OC([CH]O)OC(F)(F)F + [H]	398.6
bromo	CC(=O)OC(Br)CO	CC(=O)OC(Br)[CH]O + [H]	386.9
hydroxymethyl	CC(=O)OC(CO)CO	CC(=O)OC([CH]O)CO + [H]	382.7
H	CC(=O)OCCO	CC(=O)OC[CH]O + [H]	381.8

substituent	molecule	product	bond dissociation enthalpy (kJ/mol)
isopropyl	CC(C)CNC(=O)OCc1ccccc1	CC(C)C[N]C(=O)OCc1ccccc1 + [H]	447.0
aminomethyl	NCCNC(=O)OCc1ccccc1	NCC[N]C(=O)OCc1ccccc1 + [H]	456.8
hydroxymethyl	O=C(NCCO)OCc1ccccc1	O=C([N]CCO)OCc1ccccc1 + [H]	450.5
ethynyl	C#CCNC(=O)OCc1ccccc1	C#CC[N]C(=O)OCc1ccccc1 + [H]	454.0
methylsulfonyl	CS(=O)(=O)CNC(=O)OCc1ccccc1	CS(=O)(=O)C[N]C(=O)OCc1ccccc1 + [H]	467.1
cyano	N#CCNC(=O)OCc1ccccc1	N#CC[N]C(=O)OCc1ccccc1 + [H]	456.7
chloro	O=C(NCCl)OCc1ccccc1	O=C([N]CCl)OCc1ccccc1 + [H]	461.0
methylthio	CSCNC(=O)OCc1ccccc1	CSC[N]C(=O)OCc1ccccc1 + [H]	449.3

* * *

# Isomers, computed (gas phase, 298.15 K)

## C10H11N3S (±0.01 eV)

isomer,ΔH relative to the lowest isomer listed (eV)
C(#C[C@@]12CCC[C@@H]1CC2)c1nnsn1,0.000
C(#C[C@@]12CCC[C@H]1CC2)c1nnsn1,0.971

## C9H20ClN2OPS (±0.011 eV)

isomer,ΔH relative to the lowest isomer listed (eV)
CCOCS[C@@]1(NN)CC[C@]1(Cl)P(C)C,0.000
CCOCS[C@@]1(NN)CC[C@@]1(Cl)P(C)C,0.076

## C8H16Si (±0.008 eV)

isomer,ΔH relative to the lowest isomer listed (eV)
CC(C)/C=C(/[SiH3])C1CC1,0.000
CC(C)/C=C(\[SiH3])C1CC1,0.002

## C10H10F3NO2 (±0.03 eV)

isomer,ΔH relative to the lowest isomer listed (eV)
NC(=O)COCc1ccc(C(F)(F)F)cc1,0.000
Cc1ccc(C/C(=N\O)OC(F)(F)F)cc1,1.641
O=[N+]([O-])CCCc1ccc(C(F)(F)F)cc1,2.521
COc1ccc([C@@H](CC(F)(F)F)N=O)cc1,2.700

## C10H15PSi (±0.01 eV)

isomer,ΔH relative to the lowest isomer listed (eV)
CP(C)/C=C/c1cccc([SiH3])c1,0.000
CP(C)/C=C\c1cccc([SiH3])c1,0.094

## C13H18OS (±0.03 eV)

isomer,ΔH relative to the lowest isomer listed (eV)
CSc1cccc(C(=O)CC(C)(C)C)c1,0.000
CCO[C@@H]1CCc2cccc(SC)c2C1,0.251
Cc1ccc(CC(=S)OCC(C)C)cc1,0.266
C=C[C@@H](OC/C=C/c1cccs1)C(C)C,1.809

* * *

Computed conformers (gas phase, atoms numbered as in the SMILES, hydrogens last, ±0.1 kcal/mol)

**C#Cc1cc([C@@H](O)[C@@H]2CC[C@@H]3CCCC[C@H]32)ccc1C**

| conformer | shape | ΔE (kcal/mol) |
| --- | --- | --- |
| 1 | C4-C5-C6-O7 138°; C5-C6-O7-H24 -55°; C5-C6-C8-C9 174°; C10 on C11 equatorial; C8 on C16 equatorial | 0.00 |
| 2 | C4-C5-C6-O7 154°; C5-C6-O7-H24 -57°; C5-C6-C8-C9 -65°; C10 on C11 equatorial; C8 on C16 equatorial | 0.79 |
| 3 | C4-C5-C6-O7 -26°; C5-C6-O7-H24 -56°; C5-C6-C8-C9 -65°; C10 on C11 equatorial; C8 on C16 equatorial | 0.80 |
| 4 | C4-C5-C6-O7 141°; C5-C6-O7-H24 -54°; C5-C6-C8-C9 68°; C10 on C11 equatorial; C8 on C16 equatorial | 1.27 |

**C#Cc1cc([C@@H](O)[C@@H]2CC[C@H]3CCCC[C@@H]32)ccc1C**

| conformer | shape | ΔE (kcal/mol) |
| --- | --- | --- |
| 1 | C4-C5-C6-O7 158°; C5-C6-O7-H24 -57°; C5-C6-C8-C9 -66°; C10 on C11 equatorial; C8 on C16 equatorial | 0.00 |
| 2 | C4-C5-C6-O7 162°; C5-C6-O7-H24 -176°; C5-C6-C8-C9 -65°; C10 on C11 equatorial; C8 on C16 equatorial | 1.11 |
| 3 | C4-C5-C6-O7 115°; C5-C6-O7-H24 -47°; C5-C6-C8-C9 -174°; C10 on C11 equatorial; C8 on C16 equatorial | 1.23 |
| 4 | C4-C5-C6-O7 -64°; C5-C6-O7-H24 -44°; C5-C6-C8-C9 -173°; C10 on C11 equatorial; C8 on C16 equatorial | 1.37 |

Answer:
8